Want a Chinese work visa, but can't find a job in China?
一些不法分子看到了这个“商机”,加以利用,通过自己开设的公司为外国人申请入境签证,并协助外国人申请在华居留证件。Some sees it as “a chance to make fortune”. They apply for work visas under the name of their own companies for foreigners, as well as residence permits in China.
这看起来似乎没什么不妥的。其实不然,外国人实际工作单位须与就业证注明的单位一致,如果你入境后,实际上并非在该公司工作,就会构成非法就业,不仅劳动权利不受法律保护,还会被罚款并驱逐出境。It seems nothing is wrong. In fact, it is not. The actual workplace of the foreigner must be the same as the one indicated on the work permit. If you do not actually work in the company after entering the country, it will constitute illegal employment. Not only will your labor rights not be protected by law, but you will also be fined and deported.
近日,上海警方发现一名外籍男子以上海某公司员工名义申请工作许可,但其实际工作地点与申报工作地点不符。随后以此为突破口,顺藤摸瓜,查清了虚假事实、伪造申请材料、骗取出入境证件并出售给外国人的犯罪链条。Recently, the Shanghai police discovered that a foreign man had applied for a work permit as an employee of a company in Shanghai, but his actual workplace did not match his declared workplace. The police then took this as a breakthrough and followed the vine to clarify a criminal chain of fictitious facts, forging application documents, fraudulently obtaining entry and exit documents and selling them to foreigners.
image@National Immigration Administration
After investigation, the suspects Shi and Kong used their own companies to issue false invitation letters, labor contracts and work certificates for foreigners to obtain entry visas, and assisted foreigners to obtain residence permits and illegal employment in China for profit, causing great potential danger to the national (border) management order.
现涉案的6名外国人都将在接受公安机关处罚后限期出境;施某、孔某宇等已被公安机关立案侦查,相关案件仍在进一步审理中。Now the six foreigners involved in the case will be punished and then be forced to leave the country; Shi and Kong have been investigated by the public security authorities, and the relevant cases are still under further investigation.
与中国公民不同,外籍人士在华工作是有从业限制的,一旦违反了这些限制,就会受到处罚。Unlike Chinese citizens, foreigners working in China are subject to some restrictions, and punishments will be imposed upon violations.
一、特定的雇佣单位A specific employer
The work permit for foreigners needs to be applied for by the employer in China, and there is only one employer. That is to say, you can only work for the employer specified in the work permit, and only the salary paid by the employer can be your legal income.
What’s more, employers are prohibited from labor dispatch of foreign employees. For an intern wanted, hee ca n only be a foreign student studying in colleges and universities in China, and foreign students studying in overseas colleges and universities are not allowed.
二、规定的岗位A prescribed position
For foreigners working in China, the occupation and position must be the same as those indicated on the work permit. Even in the same company, whether it is a demotion, promotion or transfer, the work permit must be changed accordingly.
三、有限的工作范围Limited work location
The work permit is not universal, you can only work in the city where it is issued, more specifically, you can only work at the address of the company applied. If you have a work permit in Guangzhou, but work in Beijing, it is also considered as illegal employment.
If the work location changes due to the company's relocation, the employer will apply for update of information of foreign employees and the work permit will be automatically updated. There is no need for you to do anything.
Relaxed crystal structures (calculated, ±0.03 eV/atom)

LiNbWO7
Space group Cc (No. 9), 40 atoms in the conventional cell
Cell: a = 10.247 Å, b = 10.363 Å, c = 7.304 Å, β = 133.17 °
Li ×4 at 0.2357 0.8221 0.4382
Nb ×4 at 0.9816 0.9919 0.9822
W ×4 at 0.7205 0.7461 0.4655
O ×4 at 0.5063 0.2102 0.2474
O ×4 at 0.1905 0.1348 0.6373
O ×4 at 0.1959 0.1291 0.2656
O ×4 at 0.5017 0.8095 0.2566
O ×4 at 0.8261 0.1248 0.9134
O ×4 at 0.8163 0.1277 0.2599
O ×4 at 0.5256 0.4344 0.2839
Volume 141.4 Å³ per formula unit, formation energy -1.981 eV/atom

---

Nd2S3O17
Space group Cc (No. 9), 88 atoms in the conventional cell
Cell: a = 15.636 Å, b = 10.209 Å, c = 10.106 Å, β = 122.70 °
Nd ×4 at 0.1099 0.6329 0.0605
Nd ×4 at 0.8776 0.6260 0.4103
S ×4 at 0.9955 0.6249 0.2390
S ×4 at 0.8498 0.3014 0.2416
S ×4 at 0.1379 0.3032 0.2246
O ×4 at 0.9791 0.0411 0.5588
O ×4 at 0.6035 0.4116 0.0310
O ×4 at 0.7369 0.4748 0.4218
O ×4 at 0.2534 0.4859 0.0458
O ×4 at 0.8526 0.2875 0.0992
O ×4 at 0.1337 0.2904 0.3655
O ×4 at 0.8205 0.4370 0.2507
O ×4 at 0.1676 0.4382 0.2147
O ×4 at 0.9656 0.5433 0.0982
O ×4 at 0.0204 0.5368 0.3723
O ×4 at 0.0838 0.6999 0.2700
O ×4 at 0.9107 0.7057 0.2137
O ×4 at 0.9493 0.2693 0.3803
O ×4 at 0.0385 0.2704 0.0846
O ×4 at 0.2738 0.7110 0.2324
O ×4 at 0.7149 0.7119 0.2369
O ×4 at 0.5337 0.5089 0.5077
Volume 339.4 Å³ per formula unit, formation energy -1.551 eV/atom

---

KSn2F5
Space group P1 (No. 1), 144 atoms in the conventional cell
Cell: a = 7.142 Å, b = 7.168 Å, c = 58.273 Å, α = 90.52 °, β = 91.00 °, γ = 119.69 °
K: neighbours 7 to 10 F at 2.53–3.42 Å
Sn: neighbours 4 to 5 F at 1.94–2.56 Å
F: neighbours 1 to 3 Sn at 1.94–2.56 Å, 0 to 3 K at 2.53–3.42 Å
Volume 143.9 Å³ per formula unit, formation energy -2.530 eV/atom

---

LuMnO3
Space group P6_3cm (No. 185), 30 atoms in the conventional cell
Cell: a = 6.020 Å, c = 11.350 Å
Lu ×4 at 0.3333 0.6667 0.7315
Lu ×2 at 0.0000 0.0000 0.2764
Mn ×6 at 0.0000 0.3334 0.0008
O ×4 at 0.3333 0.6667 0.5221
O ×2 at 0.0000 0.0000 0.4754
O ×6 at 0.0000 0.6382 0.3365
O ×6 at 0.0000 0.6955 0.6654
Volume 59.4 Å³ per formula unit, formation energy -3.063 eV/atom


# Relaxed crystal structures (calculated, machine-learned potential, ±0.7 kcal/mol per atom)

K2Na4Li2Mn3FeTi4Si16O48
Space group P1 (No. 1), 80 atoms in the conventional cell
Cell: a = 9.905 Å, b = 10.311 Å, c = 10.319 Å, α = 73.72 °, β = 70.56 °, γ = 70.76 °
K: neighbours 11 to 12 O at 2.70–3.48 Å
Na: neighbours 8 O at 2.37–2.92 Å
Li: neighbours 6 O at 2.04–2.25 Å
Ti: neighbours 6 O at 1.71–2.21 Å
Mn: neighbours 6 O at 2.06–2.30 Å
Fe: neighbours 6 O at 2.00–2.25 Å
Si: neighbours 4 O at 1.58–1.67 Å
O: neighbours 0 to 2 Si at 1.58–1.67 Å, 0 to 2 Na at 2.37–2.92 Å, 0 to 2 K at 2.70–3.48 Å, 0 to 2 Ti at 1.71–2.21 Å, 0 to 1 Fe at 2.00–2.25 Å, 0 to 2 Mn at 2.06–2.30 Å, 0 to 1 Li at 2.04–2.25 Å
Volume 921.0 Å³ per formula unit, formation energy -5502 kcal/mol

KNa2Li3Fe2Si12O30
Space group P6/mcc (No. 192), 100 atoms in the conventional cell
Cell: a = 10.033 Å, c = 14.036 Å
K ×2 at 0.0000 0.0000 0.2500
Na ×4 at 0.3333 0.6667 0.5000
Li ×6 at 0.0000 0.5000 0.2500
Fe ×4 at 0.6667 0.3333 0.7500
Si ×24 at 0.1179 0.7626 0.3869
O ×12 at 0.7401 0.6032 0.5000
O ×24 at 0.6551 0.1634 0.8304
O ×24 at 0.0558 0.7787 0.8623
Volume 611.8 Å³ per formula unit, formation energy -3362 kcal/mol

KLi2FeO3
Space group Pnma (No. 62), 28 atoms in the conventional cell
Cell: a = 6.448 Å, b = 6.004 Å, c = 8.632 Å
K ×4 at 0.1752 0.7500 0.0019
Li ×8 at 0.0039 0.5029 0.7312
-- end --
The work permit for foreigners is the legal certificate for foreigners to work in China. If the employer changes, the foreigner must apply for and handle the process of transferring work permit at the same time.
Foreigners need to cancel their existing work permit to apply for employment transfer, but the residence permit should be within the period of validity (the residence permit will not be cancelled).
注销原工作许可后,自注销之日起 30 日内提交新工作许可申请。
(calculated results from elsewhere)
'''
Relaxed crystal structures (computed, machine-learned potential, ±0.03 eV per atom)

### MnAsO4
Space group P2_1/c (No. 14), 24 atoms in the conventional cell
Cell: a = 5.959 Å, b = 4.887 Å, c = 10.031 Å, β = 91.75 °
Mn ×4; neighbours 6 O at 1.87–2.45 Å
As ×4; neighbours 4 O at 1.67–1.70 Å
O ×4; neighbours 1 As at 1.67 Å, 1 Mn at 1.88 Å
O ×4; neighbours 1 As at 1.67 Å, 1 Mn at 1.87 Å
O ×4; neighbours 1 As at 1.70 Å, 2 Mn at 1.92–2.45 Å
O ×4; neighbours 1 As at 1.70 Å, 2 Mn at 2.08–2.11 Å
Volume 73.0 Å³ per formula unit, formation energy -10.13 eV per formula unit

---

### Mn3As4O16
Space group P2_1/c (No. 14), 46 atoms in the conventional cell
Cell: a = 8.173 Å, b = 5.018 Å, c = 14.731 Å, β = 110.53 °
Mn ×4; neighbours 6 O at 1.82–2.06 Å
Mn ×2; neighbours 4 O at 1.90 Å
As ×4; neighbours 4 O at 1.68–1.70 Å
As ×4; neighbours 4 O at 1.60–1.80 Å
O ×4; neighbours 1 As at 1.68 Å, 1 Mn at 1.85 Å
O ×4; neighbours 1 As at 1.68 Å, 1 Mn at 1.87 Å
O ×4; neighbours 1 As at 1.60 Å
O ×4; neighbours 1 As at 1.69 Å, 1 Mn at 1.82 Å
O ×4; neighbours 1 As at 1.75 Å, 2 Mn at 1.90–2.06 Å
O ×4; neighbours 1 As at 1.69 Å
O ×4; neighbours 1 As at 1.80 Å, 2 Mn at 1.91–2.00 Å
O ×4; neighbours 1 As at 1.70 Å, 1 Mn at 1.83 Å
Volume 282.9 Å³ per formula unit, formation energy -30.10 eV per formula unit

---

### Mn2As2O9
Space group P2_1/c (No. 14), 52 atoms in the conventional cell
Cell: a = 6.327 Å, b = 14.371 Å, c = 9.610 Å, β = 129.27 °
Mn ×4; neighbours 5 O at 1.62–2.04 Å
Mn ×4; neighbours 6 O at 1.63–2.42 Å
As ×4; neighbours 4 O at 1.65–1.72 Å
As ×4; neighbours 4 O at 1.64–1.75 Å
O ×4; neighbours 1 As at 1.69 Å, 2 Mn at 2.03–2.07 Å
O ×4; neighbours 1 As at 1.65 Å, 1 Mn at 1.93 Å
O ×4; neighbours 1 As at 1.67 Å, 2 Mn at 2.01–2.42 Å
O ×4; neighbours 2 As at 1.72–1.75 Å
O ×4; neighbours 1 As at 1.67 Å, 1 Mn at 1.95 Å
O ×4; neighbours 1 As at 1.64 Å, 1 Mn at 1.99 Å
O ×4; neighbours 1 As at 1.70 Å, 2 Mn at 2.04 Å
O ×4; neighbours 1 Mn at 1.63 Å
O ×4; neighbours 1 Mn at 1.62 Å
Volume 169.1 Å³ per formula unit, formation energy -18.07 eV per formula unit

---

### Mn2AsO5
Space group Pnnm (No. 58), 32 atoms in the conventional cell
Cell: a = 8.592 Å, b = 8.658 Å, c = 5.922 Å
Mn ×4; neighbours 6 O at 1.86–2.36 Å, 1 Mn at 2.80 Å
Mn ×4; neighbours 5 O at 2.04–2.10 Å
As ×4; neighbours 4 O at 1.66–1.74 Å
O ×4; neighbours 3 Mn at 1.86–2.05 Å
O ×4; neighbours 1 As at 1.74 Å, 2 Mn at 2.05 Å
O ×4; neighbours 1 As at 1.66 Å, 2 Mn at 2.08–2.10 Å
O ×8; neighbours 1 As at 1.67 Å, 2 Mn at 2.04–2.36 Å
Volume 110.1 Å³ per formula unit, formation energy -15.04 eV per formula unit
'''
After canceling the original work permit, submit an application for a new work permit within 30 days from the date of cancellation.
If you meet the processing conditions, you can obtain a new work permit in about 10-15 working days. If the residence permit is to be further changed, it will take another 5-7 working days.
If you really can't find a job in China, don't even take a chance to falsify documents for permits!
Just come to HACOS, we can help you out by opening your own company in China. You will be your own employer and be qualified to apply for a work visa for yourself.
It doesn't matter even if you are overseas, we will follow up the whole process of company registration and visa application for you, saving your time and effort.